== Material ==
/*
**Geometry (calculated, gas phase, Å, at the energy minimum)**

21
C6H11NO2Si
H 3.56 -2.01 -1.60
H -1.76 -0.44 -2.61
H 2.32 -2.27 -0.25
H 1.20 1.03 -0.22
Si -2.07 1.31 2.69
N -1.04 -0.58 -1.92
C 2.14 -0.50 -1.36
C 2.70 -1.66 -1.05
C -0.13 0.39 -1.73
O 0.48 -0.83 0.31
H -2.14 0.15 3.60
H 2.52 0.11 -2.17
H -1.05 -1.40 -1.34
O -0.08 1.42 -2.37
H -3.42 1.63 2.20
H -0.57 -1.09 1.99
H -0.72 1.61 0.52
C 0.94 0.08 -0.67
H -1.58 2.49 3.44
C -0.93 0.89 1.30
C -0.37 -0.33 1.25
SMILES: C=C[C@H](O/C=C/[SiH3])C(N)=O

21
C6H11NO2Si
O 0.37 -0.12 -0.20
H -1.76 -0.54 0.96
N 0.75 2.24 -1.21
H -3.46 -0.43 0.24
H 2.42 0.60 2.04
H -2.52 0.17 -1.94
H 0.97 3.16 -1.54
H 2.17 -1.08 3.73
C -1.89 -0.03 -1.09
H 0.42 -2.13 -0.69
Si 1.53 -0.45 2.56
C 1.20 -1.74 1.27
H 0.27 0.19 2.99
H -0.12 -0.60 -2.14
C 0.65 -1.42 0.09
C -2.39 -0.35 0.10
H 1.43 -2.78 1.42
O -0.68 1.86 -2.94
C -0.42 0.10 -1.36
C -0.13 1.50 -1.92
H 1.18 1.87 -0.39
SMILES: C=C[C@H](O/C=C\[SiH3])C(N)=O

26
C8H13NO3S
H -1.95 -0.90 1.93
H -0.74 2.71 -3.50
H -0.02 1.37 1.22
H -1.46 3.79 -2.30
H -1.78 1.46 1.41
C -0.96 0.82 1.11
C -0.56 3.24 -2.57
C -0.23 2.23 -1.51
H 0.38 -2.39 -0.59
O 0.85 1.96 -1.07
H -0.69 -0.21 2.96
C 0.03 -1.47 1.36
N -1.17 0.50 -0.30
O -0.43 -0.58 -2.15
H 0.28 3.91 -2.69
O -1.39 1.61 -1.10
H 2.52 -2.42 -0.10
C -0.95 -0.45 1.93
S 1.71 -0.80 1.50
H 3.71 -1.97 1.13
H -0.00 -2.38 1.95
H 2.41 -3.10 1.55
H -1.29 -2.36 -0.08
C -0.60 -0.57 -0.95
C -0.36 -1.79 -0.08
C 2.67 -2.22 0.96
SMILES: CS[C@H]1CCN(OC(C)=O)C(=O)C1

55
C20H31N2OP
H -0.04 -1.73 -2.24
H -2.63 0.68 -2.37
H -2.44 0.80 0.13
C -0.37 0.52 0.22
C 1.82 0.27 -4.25
H -0.39 2.76 1.14
C -0.14 1.43 -3.43
H 0.13 -3.20 2.17
H -4.19 1.97 -0.64
H -1.16 4.68 -2.08
C -3.92 3.01 -0.82
H 3.62 -3.97 2.86
H 1.54 -3.43 1.12
H 4.22 -6.29 3.54
H -1.20 4.20 0.56
C 2.91 -4.79 2.74
H -2.33 5.23 -0.88
H 1.09 -0.43 4.65
H -1.99 -0.73 -1.56
C -1.57 1.05 -0.50
C 3.21 -5.91 3.71
C 1.03 1.41 -4.19
H 2.50 -6.72 3.59
C -2.52 3.13 -1.43
H 2.72 0.26 -4.83
C 0.26 -0.85 -2.80
H 2.02 -1.76 -3.59
C -0.26 -0.40 1.24
H -3.98 3.54 0.13
H -0.73 2.33 -3.38
C -0.54 0.29 -2.72
C -1.29 3.13 0.66
H -0.17 -1.47 3.96
C 1.42 -0.87 -3.55
C 0.89 -1.41 4.20
H -4.66 3.44 -1.49
H 1.09 1.57 -0.86
C -1.76 0.30 -1.83
H 1.14 -2.18 4.93
H -2.54 2.61 -2.39
C 1.22 -3.26 2.15
N -1.44 2.51 -0.65
H 2.98 -5.14 1.70
O 1.59 -4.33 2.99
C 1.13 -0.57 1.52
P 1.95 -1.64 2.72
H 2.87 0.44 0.54
H -1.09 -0.87 1.74
H -2.85 4.95 -2.53
H -2.14 2.91 1.33
N 0.89 0.91 -0.12
H 1.32 2.30 -4.73
C -2.19 4.59 -1.74
H 3.15 -5.54 4.73
C 1.81 0.27 0.65
SMILES: CCOC[P@](C)c1c[nH]c([C@H](Cc2ccccc2)N(C)C(C)C)c1

26
C10H14O2
H -0.73 0.13 -2.52
C 0.16 -0.05 1.63
H -0.24 -0.76 2.35
H -1.08 -1.70 -0.81
O 0.45 1.97 -0.50
H -1.61 -1.74 0.85
C 2.22 -1.03 -1.75
C 0.15 0.81 -0.70
H 2.78 -0.39 -2.43
C 1.23 0.80 2.11
C -0.35 -0.10 0.38
C -3.02 0.87 -0.24
H 1.23 0.02 4.08
H 0.85 0.92 -2.70
C -1.43 -1.07 0.01
C 1.67 0.72 3.38
H -3.98 1.26 -0.55
H 1.67 1.52 1.43
H 2.59 -2.05 -1.82
H 2.35 -0.67 -0.72
C -2.73 -0.42 -0.39
H -3.47 -1.08 -0.83
C 0.27 0.22 -2.10
O 0.85 -1.07 -2.11
H 2.47 1.35 3.74
H -2.32 1.57 0.20
SMILES: C=C/C=C(/CC=C)C(=O)COC

26
C10H14O2
H 0.80 1.05 -1.30
C -1.31 -0.00 -2.13
C -0.43 -0.45 2.49
H -0.62 -2.20 -0.86
H 1.61 1.67 1.64
C -0.91 0.75 1.72
C 0.41 -1.38 2.05
C 2.89 1.99 0.01
H -2.22 -0.43 -2.57
H 0.70 -2.21 2.68
C -0.57 0.72 0.26
C -0.43 -2.16 -1.94
O -0.20 -0.83 -2.37
H 0.83 -1.34 1.06
H -1.29 -2.59 -2.46
H -1.10 0.95 -2.61
H 3.05 1.93 -1.06
H -2.00 0.81 1.81
H 3.72 2.34 0.62
H 0.46 -2.73 -2.17
*/

== Request ==
Count the lines before this that hold "c1c"?

== Reply ==
1

Dream and Dare



Towards PDEng-6: Understand yourself and others

Do you believe that you are unique in the world? Do you truly know who you are? In today’s collaborative society we are not only busy with our own tasks but also at some point we need to team up with other members in order to grow up and to achieve success. You might have a list of people you are in favor of within an organization and perhaps also a black list of people you don’t like. But what if you have no choice but to work with unfavored people, how to ensure a peaceful working relations? In this post I would like to guide you on knowing who you are in a learning cycle, how to keep good communication with others, how to give other feedback, and most importantly how to maintain good working relations based on who you are. Before we deeply dive into some soft skills, let’s first explore ourselves.

Learning cycle

Below the graph shows the learning cycle of human beings. What do you think where you are in the cycle? Some people think they are theorists while others think they are pragmatists. Take me for example, I recognize that I have a mixed type of theorist and pragmatist spirit, meaning that I like to think about the overall structure before I start to work on a topic. I like to have a system level overview to know why I need to do this work. After I thought about the general flow, I like to realize it to see if it works as expected. However, if somebody just asked me to do a work without thinking further ahead, it would be difficult to motivate me to execute that action. The purpose of identifying yourself in a learning cycle is to notice what your future development can be. The actions can be as follows:

  • Find the most suitable position to boost your growth. In other words, you should search for the position which matches your native mode. This way you can maximize the potential.
  • Be aware of your pitfalls when you are in the native mode. For example, sometimes theorists over think the problems without putting them in actions. In the end this has a risk to deliver the outcome on time.
  • Try to play different roles if there is a chance coming. There will be different roles that you will see in your career path. If you want to broaden your view, experiencing these different roles definitely helps. However, not all of these roles would perfectly match your natural mode. Therefore, picking up that missing spirit to close the gap is something worth learning.


Have you ever experienced one thing that when you are saying A but your colleagues answer you in B? Or when you are trying to explain what your point is on this issue, he still gets stocked to understand you correctly. If you have seen these many times, then “yes” you just suffered from the communication problems. If you see the picture below, you know the communication itself is just a coding and decoding process. How to ensure you understand and they can understand you as well? The approach I can share with you is LSD which stands for the three following elements:

  • Listen: When someone is saying their opinions, try not to interrupt their speaking. The same holds the other way around. If your colleague just interrupted you, ask him to first let your finish your statement.
  • Summarize: Try to summarize what other people’s statement to make sure your interpretation is in line with his thought.
  • Dig deeper: When there is any confusion between your conversation, do not hesitate to ask any question to clarify what they just meant.


When you are working in an organization, have you ever noticed that some colleagues’ behaviors bring benefits to an organization while some of them bring disadvantages to you and the organization. Is there any way that we can shape our working environment towards a positive and competitive one?. Perhaps it is time to give feedbacks to the people around you. Giving feedback is an art, namely, we should not destroy the working relations between each other due to feedback. Here are some remarks when you are about to give feedbacks.

  • make your statement descriptive not qualifications. Try to describe your perceptions.
  • link your perception to a specific situation and behavior. Focus your perceptions on the situation and the behavior, not the person itself.
  • select neutral words for the description.

Of course, feedback is not only one way but can also come from the other way. When you receive the feedback from others, perhaps these remarks can help you digest other people’s gift better.

  • listen carefully and summarize. The purpose is to understand their feedback correctly. If needed, you can also ask questions to clarify the part which is unclear for you.
  • accept the present and no defense. This way you show you will take this seriously.

You might ask why we need to accept feedbacks and how the feedback will help us? The graph below is a matrix which is how you know about yourself and how other people know about you. Feedback is a gift which enables us to unlock our potential. As we are human beings, sometimes we will not see our blind points. If others can point it out, you will recognize it and develop that potential afterwards. On the other hands, self revelation is a direction in which you show people your ability and competence. This direction can make you more visible in an organization and therefore you will have more chance in the future. If you can successfully develop your blind spots and make them visible to others, you do not only gain this competence yourself but also give the impression you have unlimited potential to invest in, making your career more successful.

Good working relations

In an organization we all have to drive our own business values to success. Under this process we should realized that We have different interests, values and needs with some people or groups, which could sometimes cause conflicts with other people. How good the working relations you can create depends on how you handle the conflict with others. Your attitude could result in the five scenarios as described in the figure below. If we always force the direction towards only to our side, perhaps the conflict will still come back with even larger amplitude. For ourselves, it is not acceptable to only sacrifice our interests for a long period time because this will only lead to frustration on the work. Since we are smart people we know that we should maximize the benefit on both sides. However, what are the tips that we can follow to realized a win-win outcome?

  • Firstly, you need build up confidence and trust. You should be honest about what is important for you and understand what is the importance for others. In other words, not to exaggerate what both sides actually need. Otherwise, distrust can be the obstacle to block your communication.
  • Secondly, be creative to find the connection between two sides and think about how the differences can be addressed.
  • Thirdly, make good use of the communication skills you just learned

Of course you need a mirror to reflect what your current altitude is for solving these conflicts. Some questionnaires would help you to achieve this. Please feel free to search for them online.


In this post I have mentioned several topics related to your soft skills. These soft skills are very generic but very important in a group because success is not evaluated on a single person but on the whole unit. If you would like to have smooth career path, you might need to join some really hands-on trainings to practice these soft skills. For people who are interested more on the personality analysis and collaboration, MBTI type indicator is a good methodology to look into.